**To do**
Write out the line further on that has "Ni7MnO16: step".

**Input**
/*
# Li8Ni5O10 polymorphs (computed, ±7 meV/atom)

A) P1, 222.3 Å³ per formula unit, relative energy 0 meV/atom; a = 4.770 Å, b = 6.298 Å, c = 7.739 Å, α = 87.5 °, β = 78.1 °, γ = 77.7 °
   Li: 4 O at 1.88–2.11 Å
   Ni: 4 O at 1.77–1.90 Å
   O: 2 Ni at 1.77–1.90 Å, 2 to 4 Li at 1.88–2.11 Å

B) P-1, 194.7 Å³ per formula unit, relative energy 23 meV/atom; a = 5.316 Å, b = 5.780 Å, c = 7.697 Å, α = 110.6 °, β = 90.8 °, γ = 116.1 °
   Li: 4 O at 1.80–2.03 Å
   Ni: 6 O at 1.91–2.27 Å
   O: 3 to 4 Li at 1.80–2.03 Å, 3 Ni at 1.91–2.27 Å

# Li2NiO2 polymorphs (±0.8 kcal/mol)

1) R-3m, 50.3 Å³ per formula unit, relative energy 15.1 kcal/mol; a = 3.015 Å, c = 19.151 Å
   Li (0.000, 0.000, 0.238): 3 O at 1.85 Å
   Ni (0.667, 0.333, 0.333): 6 O at 2.11 Å
   O (0.333, 0.667, 0.063): 3 Li at 1.85 Å, 3 Ni at 2.11 Å

2) Immm, 46.0 Å³ per formula unit, relative energy 0.0 kcal/mol; a = 2.769 Å, b = 3.707 Å, c = 8.962 Å
   Li (0.000, 0.500, 0.797): 4 O at 1.93–1.96 Å
   Ni (0.500, 0.000, 0.000): 4 O at 1.88 Å
   O (0.000, 0.000, 0.858): 2 Ni at 1.88 Å, 4 Li at 1.93–1.96 Å

3) P-3m1, 40.9 Å³ per formula unit, relative energy 3.8 kcal/mol; a = 3.074 Å, c = 5.002 Å
   Li (0.667, 0.333, 0.860): 4 O at 1.88–2.03 Å
   Ni (0.000, 0.000, 0.500): 6 O at 2.13 Å
   O (0.333, 0.667, 0.734): 4 Li at 1.88–2.03 Å, 3 Ni at 2.13 Å

# Average voltages against Li, lowest structures at 0 K (±0.17 V)

- Ni7MnO16: step Li6Ni7MnO16 to Li8Ni7MnO16, Li per unit of it 6 to 8, voltage against Li metal 3.74 V
- Ni7O12: step Li4Ni7O12 to Li5Ni7O12, Li per unit of it 4 to 5, voltage against Li metal 3.82 V
- Ni7TiO16: step Li6Ni7TiO16 to Li8Ni7TiO16, Li per unit of it 6 to 8, voltage against Li metal 3.86 V
- Ni9FeO20: step Li8Ni9FeO20 to Li10Ni9FeO20, Li per unit of it 8 to 10, voltage against Li metal 3.71 V

# Li5NiO4 polymorphs (±7 meV/atom)

A) Pbca, 94.1 Å³ per formula unit, energy above the lowest 75 meV/atom
   Li: 3 to 5 O at 1.81–2.23 Å
   Ni: 4 O at 1.82–1.89 Å
   O: 4 to 6 Li at 1.81–2.23 Å, 1 Ni at 1.82–1.89 Å
B) Aea2, 93.1 Å³ per formula unit, energy above the lowest 25 meV/atom
   Li: 4 O at 1.88–2.08 Å
   Ni: 4 O at 1.86 Å
   O: 1 Ni at 1.86 Å, 5 Li at 1.88–2.08 Å
C) Pbca, 92.9 Å³ per formula unit, energy above the lowest 0 meV/atom
   Li: 4 O at 1.90–2.09 Å
   Ni: 4 O at 1.82–1.89 Å
   O: 1 Ni at 1.82–1.89 Å, 5 Li at 1.90–2.09 Å

# LiNi2O4 polymorphs (±5 kJ/mol)

A) P6_3mc, 62.8 Å³ per formula unit, relative energy 31.2 kJ/mol; a = 5.590 Å, c = 9.277 Å
   Li (0.333, 0.667, 0.891): 4 O at 1.86–2.05 Å
   Li (0.000, 0.000, 0.997): 4 O at 1.74–1.83 Å
   Ni (0.333, 0.667, 0.490): 6 O at 1.99–2.06 Å
   Ni (0.663, 0.831, 0.215): 6 O at 1.85–1.89 Å
   O (0.333, 0.667, 0.112): 3 Ni at 1.86 Å, 1 Li at 2.05 Å
   O (0.000, 0.000, 0.309): 1 Li at 1.74 Å, 3 Ni at 1.85 Å
   O (0.159, 0.841, 0.604): 1 Li at 1.83 Å, 3 Ni at 1.89–1.99 Å
   O (0.034, 0.517, 0.333): 1 Li at 1.86 Å, 3 Ni at 1.88–2.06 Å
B) P4_332, 64.6 Å³ per formula unit, relative energy 0.0 kJ/mol; a = 8.023 Å
   Li (0.005, 0.005, 0.005): 4 O at 1.91–1.93 Å
   Ni (0.117, 0.133, 0.625): 6 O at 1.86–1.88 Å
   Ni (0.125, 0.875, 0.375): 6 O at 2.03 Å
   O (0.098, 0.126, 0.393): 3 Ni at 1.86–2.03 Å, 1 Li at 1.93 Å
   O (0.117, 0.617, 0.883): 3 Ni at 1.88 Å, 1 Li at 1.91 Å
C) Imma, 64.2 Å³ per formula unit, relative energy 1.7 kJ/mol; a = 5.550 Å, b = 5.579 Å, c = 8.300 Å
   Li (0.000, 0.750, 0.862): 4 O at 1.91 Å
   Ni (0.500, 0.500, 0.000): 6 O at 1.87 Å
   Ni (0.250, 0.250, 0.750): 6 O at 1.88–2.07 Å
*/

**Result**
- Ni7MnO16: step Li6Ni7MnO16 to Li8Ni7MnO16, Li per unit of it 6 to 8, voltage against Li metal 3.74 V